'''
**Bonds broken and formed (computed, isolated molecules, 298.15 K, bond dissociation enthalpies in kJ/mol, from a machine-learned potential, ±2 kJ/mol)**

CCc1cccc(C(=O)CCN)c1 + F -> NCCF + CCc1cccc(C=O)c1: ΔH 72 kJ/mol
  broken: C-C in CCc1cccc(C(=O)CCN)c1 359, F-H in F 570
  formed: C-F in NCCF 477, C-H in CCc1cccc(C=O)c1 380

CCc1cccc(C(=O)CF)c1 + C -> CCF + CCc1cccc(C=O)c1: ΔH 11 kJ/mol
  broken: C-C in CCc1cccc(C(=O)CF)c1 341, C-H in C 438
  formed: C-C in CCF 388, C-H in CCc1cccc(C=O)c1 380

CCc1cccc(C(=O)CN)c1 + Cl -> NCC(=O)c1cccc(CCCl)c1 + [H][H]: ΔH 66 kJ/mol
  broken: C-H in CCc1cccc(C(=O)CN)c1 426, Cl-H in Cl 431
  formed: C-Cl in NCC(=O)c1cccc(CCCl)c1 356, H-H in [H][H] 435

CCc1cccc(C(=O)CNC(C)=O)c1 + O -> CC(=O)NCC(=O)c1cccc(C(C)O)c1 + [H][H]: ΔH 78 kJ/mol
  broken: C-H in CCc1cccc(C(=O)CNC(C)=O)c1 366, O-H in O 496
  formed: C-O in CC(=O)NCC(=O)c1cccc(C(C)O)c1 349, H-H in [H][H] 435

CCc1cccc(C(=O)COC(C)=O)c1 + F -> CC(=O)OCC(=O)F + CCc1ccccc1: ΔH 8 kJ/mol
  broken: C-C in CCc1cccc(C(=O)COC(C)=O)c1 413, F-H in F 570
  formed: C-F in CC(=O)OCC(=O)F 505, C-H in CCc1ccccc1 470
'''

How many lines before this contain "OCC"?

2

Groundwater Dependent Ecosystems
Subterranean water occurring in aquifers constitutes approximately 97% of all the unfrozen freshwater reserves on earth and sustains a remarkable diversity of ecosystems and species. These ecosystems occur from the sub–polar regions to the equator, from mountain ranges to below sea level and are the largest, and possibly, most diverse of all freshwater ecosystems. The study of these environments is a rapidly burgeoning field in Australian and globally that is being used to effectively describe, understand and manage groundwater resources for the benefit of society and the environment.
In Australia, there is a broad range of ecosystems that are dependent on groundwater. These are called Groundwater Dependent Ecosystems or GDEs and they have their species composition, natural ecological processes and, in most case their survival, determined by the presence and quality of groundwater. They are a diverse, distinct and significant component of all landscapes and include six major types of ecosystems.
These are:
• Aquifer ecosystems (subterranean ecosystems)
• Karst and Cave ecosystems
• River Baseflow Ecosystems (groundwater fed rivers and streams)
• Groundwater fed Wetlands
• Terrestrial and Riparian Vegetation or Phreatophytes
• and Marine Ecosystems.
Groundwater ecosystems are a vital component of most landscapes because they provide a range of ecological services to other environments (both surface and subsurface) and possess unique values within themselves as well. These values can include:
Biodiversity and Conservation values
Contain high numbers of short range endemic, rare, vulnerable and threatened fauna and flora species and communities
Many species of flora and fauna are classic 'living fossils' that have remained relatively unchanged since well before the time of the dinosaurs. Many can be traced back over 300 million years and have linkages to other continents.
Many are now restricted to remnant, small pockets of these ancient habitats because of climate and landscape changes.
Ecological Functions
Provide water quality/carbon cycle/nutrient transformation functions including acting as filters of nutrients, sediment and pollutants.
Provide habitat for endangered flora and fauna.
Act as refuge environments during drought by providing food, water and shelter due to access to shallow water tables and river baseflows.
As being increasing used as bioindicators of groundwater quality. Groundwater typically is very constant both in water levels and water quality which has resulted in the many dependent ecosystems and species adapting to narrow environmental ranges. This is particularly the case among the groundwater invertebrates known as stygofauna. (See "Stygofauna", also "Troglofauna" and "Hyporheic fauna").